Geographic Information Systems and Asset Management

SSM provides professional GIS services to municipalities; from mapping support for infrastructure projects, to focused GIS and data capture projects. SSM’s GIS Asset Management approach helps municipalities to transform sewer infrastructure data into an easy-to-use operations asset management system capturing vital infrastructure data points with survey-grade accuracy. The data is verified and compiled into a geo-spatial database.

  • GIS Database Development

  • GIS Training

  • ArcGIS Online Implementation

  • Mobile Application Design

  • Field Data Collection

  • Survey Grade GPS Collection

  • Customizable Inspection Forms

  • Field Inspection Reports

Unrelated to the piece above, calculated results:
+++
# Relaxed crystal structures (calculated, from a machine-learned potential, ±0.05 eV/atom)

Na3H12CPO11
Space group P2_1/c (No. 14), 112 atoms in the conventional cell
Cell: a = 9.218 Å, b = 12.050 Å, c = 12.014 Å, β = 123.99 °
Na ×4 at 0.1391 0.0520 0.7493
Na ×4 at 0.1645 0.7529 0.7974
Na ×4 at 0.5019 0.3441 0.2227
P ×4 at 0.6352 0.5978 0.2878
H ×4 at 0.3517 0.5403 0.8796
H ×4 at 0.4328 0.8885 0.9909
H ×4 at 0.3496 0.2509 0.8845
H ×4 at 0.4647 0.6165 0.0017
H ×4 at 0.0800 0.2316 0.5898
H ×4 at 0.0998 0.5755 0.6297
H ×4 at 0.3249 0.1870 0.9848
H ×4 at 0.8936 0.1843 0.4916
H ×4 at 0.1587 0.3935 0.8164
H ×4 at 0.3000 0.9406 0.0151
H ×4 at 0.9175 0.6333 0.5447
H ×4 at 0.0144 0.9118 0.8147
C ×4 at 0.6031 0.0927 0.2832
O ×4 at 0.3790 0.6177 0.9045
O ×4 at 0.3479 0.1762 0.9154
O ×4 at 0.3105 0.9102 0.9443
O ×4 at 0.9829 0.1960 0.5864
O ×4 at 0.0096 0.6123 0.6354
O ×4 at 0.6409 0.6132 0.1634
O ×4 at 0.9662 0.8984 0.7212
O ×4 at 0.6818 0.1844 0.3056
O ×4 at 0.7139 0.4872 0.3554
O ×4 at 0.6720 0.9984 0.3100
O ×4 at 0.7136 0.6971 0.3826
Volume 276.6 Å³ per formula unit, formation energy -1.473 eV/atom

Dy4Co3
Space group P-3 (No. 147), 21 atoms in the conventional cell
Cell: a = 11.167 Å, c = 4.060 Å
Dy ×6 at 0.6195 0.4853 0.7485
Dy ×6 at 0.7777 0.0234 0.7518
Co ×2 at 0.3333 0.6667 0.7530
Co ×6 at 0.2803 0.8434 0.7494
Co ×1 at 0.0000 0.0000 0.5000
Volume 146.2 Å³ per formula unit, formation energy -0.153 eV/atom

MgMn4O4F4
Space group P1 (No. 1), 13 atoms in the conventional cell
Cell: a = 5.360 Å, b = 5.430 Å, c = 5.734 Å, α = 75.60 °, β = 75.85 °, γ = 74.92 °
Mg ×1 at 0.4223 0.7798 0.1533
Mn ×1 at 0.0705 0.3560 0.8209
Mn ×1 at 0.9348 0.7886 0.1194
Mn ×1 at 0.8249 0.1628 0.4543
Mn ×1 at 0.4767 0.7262 0.6493
O ×1 at 0.0903 0.0445 0.1326
O ×1 at 0.2488 0.6046 0.9527
O ×1 at 0.6340 0.9123 0.3426
O ×1 at 0.7472 0.4429 0.6572
F ×1 at 0.2655 0.5754 0.4628
F ×1 at 0.1803 0.0406 0.6245
F ×1 at 0.7586 0.5048 0.1444
F ×1 at 0.6515 0.9240 0.8432
Volume 153.2 Å³ per formula unit, formation energy -2.500 eV/atom

Li4Co2Cu3Fe3O16
Space group Cm (No. 8), 56 atoms in the conventional cell
Cell: a = 10.122 Å, b = 5.555 Å, c = 9.140 Å, β = 93.73 °
Li ×2 at 0.6611 0.0000 0.1027
Li ×2 at 0.9863 0.0000 0.0028
Li ×2 at 0.5032 0.5000 0.5103
Li ×2 at 0.8502 0.5000 0.6054
Fe ×2 at 0.8282 0.0000 0.7841
Fe ×4 at 0.9151 0.2572 0.2869
Co ×2 at 0.6692 0.0000 0.5160
Co ×2 at 0.8200 0.5000 0.0162
Cu ×4 at 0.5888 0.7519 0.7906
Cu ×2 at 0.6686 0.5000 0.2894
O ×4 at 0.5763 0.7553 0.4021
O ×2 at 0.5368 0.0000 0.6506
O ×2 at 0.6754 0.0000 0.8880
O ×2 at 0.9956 0.0000 0.7026
O ×2 at 0.9914 0.0000 0.1932
O ×4 at 0.7611 0.7883 0.6427
O ×2 at 0.6524 0.5000 0.9199
O ×2 at 0.8379 0.0000 0.3915
O ×4 at 0.7648 0.2750 0.1577
O ×2 at 0.8425 0.5000 0.3955
O ×4 at 0.8911 0.2517 0.9029
O ×2 at 0.9745 0.5000 0.1575
Volume 256.4 Å³ per formula unit, formation energy -1.268 eV/atom

La2IrPd
Space group Fm-3m (No. 225), 16 atoms in the conventional cell
Cell: a = 7.195 Å
La ×8 at 0.2500 0.7500 0.2500
Ir ×4 at 0.0000 0.0000 0.0000
Pd ×4 at 0.0000 0.0000 0.5000
Volume 93.1 Å³ per formula unit, formation energy -0.642 eV/atom

Zr40S27
Space group P1 (No. 1), 67 atoms in the conventional cell
Cell: a = 3.383 Å, b = 3.383 Å, c = 126.335 Å, α = 89.26 °, β = 89.26 °, γ = 60.00 °
Zr: neighbours 0 to 6 S at 2.61–2.65 Å, 0 to 12 Zr at 3.15–3.38 Å
S: neighbours 6 Zr at 2.61–2.65 Å
Volume 1252.1 Å³ per formula unit, formation energy -1.496 eV/atom

Mg5Si6
+++

  • Document Management

Relaxed crystal structures (calculated, ±5 kJ/mol per atom)

MgMn6O10F2
Space group P1 (No. 1), 19 atoms in the conventional cell
Cell: a = 5.546 Å, b = 5.719 Å, c = 7.488 Å, α = 107.59 °, β = 99.83 °, γ = 110.40 °
Mg ×1 at 0.9973 0.9785 0.5060
Mn ×1 at 0.6796 0.4454 0.1403
Mn ×1 at 0.3652 0.0018 0.3297
Mn ×1 at 0.6312 0.0083 0.6814
Mn ×1 at 0.3074 0.5539 0.8702
Mn ×1 at 0.0217 0.4618 0.4798
Mn ×1 at 0.0261 0.0336 0.0207
O ×1 at 0.0392 0.6732 0.3249
O ×1 at 0.3563 0.7030 0.6774
O ×1 at 0.5893 0.8523 0.4088
O ×1 at 0.2501 0.8552 0.0582
O ×1 at 0.1052 0.1508 0.3119
O ×1 at 0.7678 0.1649 0.9550
O ×1 at 0.4129 0.1505 0.6099
O ×1 at 0.9679 0.3052 0.6743
O ×1 at 0.6477 0.3028 0.3358
O ×1 at 0.3156 0.3333 0.0094
F ×1 at 0.8965 0.8379 0.7056
F ×1 at 0.7064 0.6849 0.9934
Volume 201.8 Å³ per formula unit, formation energy -3865 kJ/mol

PbFe2Se4O12
Space group P1 (No. 1), 19 atoms in the conventional cell
Cell: a = 5.207 Å, b = 6.719 Å, c = 7.631 Å, α = 94.33 °, β = 91.18 °, γ = 95.57 °
Fe ×1 at 0.0032 0.0006 0.5023
Fe ×1 at 0.4977 0.4996 0.9980
Pb ×1 at 0.9261 0.0080 0.0171
Se ×1 at 0.0132 0.5482 0.2575
Se ×1 at 0.9898 0.4525 0.7430
Se ×1 at 0.4822 0.7982 0.6756
Se ×1 at 0.5141 0.2000 0.3247
O ×1 at 0.9870 0.7090 0.4334
O ×1 at 0.0156 0.2928 0.5653
O ×1 at 0.3057 0.9924 0.6594
O ×1 at 0.7027 0.0096 0.3333
O ×1 at 0.8490 0.6516 0.0934
O ×1 at 0.1531 0.3492 0.9064
O ×1 at 0.7828 0.9242 0.7023
O ×1 at 0.2174 0.0730 0.2928
O ×1 at 0.3280 0.5981 0.2114
O ×1 at 0.6771 0.3945 0.7914
O ×1 at 0.4394 0.7580 0.8921
O ×1 at 0.5771 0.2463 0.1110
Volume 264.8 Å³ per formula unit, formation energy -2181 kJ/mol

HgTlPb2
Space group Immm (No. 71), 8 atoms in the conventional cell
Cell: a = 4.728 Å, b = 4.760 Å, c = 9.729 Å
Tl ×2 at 0.0000 0.5000 0.0000
Hg ×2 at 0.5000 0.0000 0.0000
Pb ×4 at 0.5000 0.5000 0.7497
Volume 109.5 Å³ per formula unit, formation energy 9 kJ/mol

CsAsF6
Space group R-3 (No. 148), 24 atoms in the conventional cell
Cell: a = 7.615 Å, c = 7.829 Å
Cs ×3 at 0.0000 0.0000 0.5000
As ×3 at 0.6667 0.3333 0.3333
F ×18 at 0.2792 0.8176 0.5386
Volume 131.0 Å³ per formula unit, formation energy -2058 kJ/mol

Sewer Manhole Inspections through Integrated Mobile GIS Technology

Traditionally sanitary sewer manhole inspections are conducted by field inspectors, filling out a blank inspection report form, using pen and paper. Utilizing mobile GIS technology, the process can be streamlined, eliminating the need for paper forms and clipboards. A customized manhole inspection app guides the inspector through a series of questions where answers range from yes/no or multiple choice to free-form responses. Working directly with the collection system’s existing GIS data, the inspection app pulls manhole information (such as manhole ID#) into the form, and when complete, pushes the collected information back into the GIS. If the system does not have GIS already in place, the manhole inspection app can be used to initiate system-wide GIS implementation.

Case Study: GIS Mapping for Sanitary Sewer Rehabilitation and Investigation

SSM provided assistance to the Norristown Municipal Waste Authority (NMWA) for over 15 years for compliance with a PA Department of Environmental Protection Consent Order and Agreement to eliminate combined sewer overflows (CSOs) and excessive Inflow/Infiltration from the sewage collection system. SSM performed extensive Inflow/Infiltration (I/I) investigations and program management, including manhole inspections, building and outside property inspections, and some smoke and dye testing of roof leaders, foundation drains and parking lot storm drains.

SSM prepared and calibrated the hydraulic model of the Authority’s 60-mile sanitary sewer collection system and performed Sewer System Evaluations and cost-benefits analysis for various projects, including alternatives analyses for several sewer rehabilitation projects. SSM also prepared an extensive conceptual design and analysis of alternatives for the WWTP.

SSM provided extensive GIS Mapping of the NMWA’s sanitary sewer collection system to include 60 miles of sanitary sewer. The GIS database was used to prepare and calibrate a hydraulic model of the sewer system and to provide maps for use in Inflow/Infiltration (I/I) investigations and program management, including flow metering locations (pre- and post-rehabilitation), manhole inspections, building and outside property inspections, some smoke and dye testing of roof leaders, foundation drains and parking lot storm drains. GIS database management was utilized in order to map the results of televising investigations and flow metering, as well as to provide recommendations for non-invasive inflow reduction methods for property owners. SSM provided guidance to NMWA staff for collecting data from property surveys which was then incorporated into the GIS database. This mapping was later incorporated into the NMWA’s Combined Sewer Overflow - Long Term Control Plan for submission to the PA DEP, including the Nine Minimum Controls update for CSO 003.